Material:
# Bond lengths and angles, computed (gas phase, atoms numbered as in the SMILES, hydrogens last)

## C=C[C@@H](O/C=C\C(=C)C)C1CCC1

bond,length (Å)
C1=C2,1.331
C2-C3,1.501
C3-O4,1.423
O4-C5,1.358
C5=C6,1.341
C6-C7,1.460
C7=C8,1.343
C7-C9,1.502
C3-C10,1.516
C10-C11,1.545
C11-C12,1.545
C12-C13,1.546
C13-C10,1.546

angle,value (degrees)
C1-C2-C3,124.8
C2-C3-O4,111.9
C2-C3-C10,111.0
O4-C3-C10,107.4
C3-O4-C5,115.1
O4-C5-C6,124.1
C5-C6-C7,128.9
C6-C7-C8,119.1
C6-C7-C9,120.2
C8-C7-C9,120.7
C3-C10-C11,118.9
C3-C10-C13,118.5
C11-C10-C13,88.7
C10-C11-C12,88.2

## C=C[C@@H](O/C=C/C(=C)C)N(C)C

bond,length (Å)
C1=C2,1.330
C2-C3,1.506
C3-O4,1.450
O4-C5,1.351
C5=C6,1.344
C6-C7,1.460
C7=C8,1.342
C7-C9,1.501
C3-N10,1.424
N10-C11,1.457
N10-C12,1.454

angle,value (degrees)
C1-C2-C3,123.7
C2-C3-O4,109.0
C2-C3-N10,113.5
O4-C3-N10,109.7
C3-O4-C5,117.6
O4-C5-C6,128.1
C5-C6-C7,122.9
C6-C7-C8,120.1
C6-C7-C9,119.0
C8-C7-C9,121.0
C3-N10-C11,114.3
C3-N10-C12,112.3
C11-N10-C12,110.7

## C=C[C@@H](O/C=C\C(=C)C)N(C)C

bond,length (Å)
C1=C2,1.330
C2-C3,1.502
C3-O4,1.441
O4-C5,1.356
C5=C6,1.341
C6-C7,1.461
C7=C8,1.343
C7-C9,1.503
C3-N10,1.426
N10-C11,1.457
N10-C12,1.454

angle,value (degrees)
C1-C2-C3,124.7
C2-C3-O4,111.1
C2-C3-N10,111.8
O4-C3-N10,110.2
C3-O4-C5,115.4
O4-C5-C6,124.4
C5-C6-C7,128.8
C6-C7-C8,119.2
C6-C7-C9,120.1
C8-C7-C9,120.7
C3-N10-C11,113.9
C3-N10-C12,112.1
C11-N10-C12,111.0

## C=C[C@@H](O/C=C\C(=C)C)OC(F)(F)F

bond,length (Å)
C1=C2,1.329
C2-C3,1.488
C3-O4,1.384
O4-C5,1.374
C5=C6,1.336
C6-C7,1.461
C7=C8,1.342
C7-C9,1.502
C3-O10,1.451
O10-C11,1.338
C11-F12,1.338
C11-F13,1.343
C11-F14,1.318

angle,value (degrees)
C1-C2-C3,122.1
C2-C3-O4,108.5
C2-C3-O10,109.5
O4-C3-O10,107.0
C3-O4-C5,114.7
O4-C5-C6,123.7
C5-C6-C7,129.5
C6-C7-C8,118.5
C6-C7-C9,120.4
C8-C7-C9,121.1
C3-O10-C11,116.0
O10-C11-F12,112.8
O10-C11-F13,112.5
O10-C11-F14,108.6

## C=C[C@@H](O/C=C\C(=C)C)P(C)C

bond,length (Å)
C1=C2,1.332
C2-C3,1.497
C3-O4,1.423
O4-C5,1.362
C5=C6,1.341
C6-C7,1.460
C7=C8,1.343
C7-C9,1.502
C3-P10,1.863
P10-C11,1.833
P10-C12,1.834

angle,value (degrees)
C1-C2-C3,124.5
C2-C3-O4,112.4
C2-C3-P10,109.9
O4-C3-P10,110.4
C3-O4-C5,114.7
O4-C5-C6,124.2
C5-C6-C7,129.1
C6-C7-C8,119.1
C6-C7-C9,120.2
C8-C7-C9,120.7
C3-P10-C11,99.2
C3-P10-C12,98.7
C11-P10-C12,100.0

## C=C[C@@H](O/C=C/C(=C)C)c1ccc(C)cc1

bond,length (Å)
C1=C2,1.330
C2-C3,1.504
C3-O4,1.429
O4-C5,1.356
C5=C6,1.341
C6-C7,1.460
C7=C8,1.342
C7-C9,1.501
C3-C10,1.507
C10:C11,1.390
C11:C12,1.391
C12:C13,1.393
C13-C14,1.503
C13:C15,1.396
C15:C16,1.389
C16:C10,1.392

angle,value (degrees)
C1-C2-C3,125.3
C2-C3-O4,105.1
C2-C3-C10,113.7
O4-C3-C10,112.3
C3-O4-C5,117.4
O4-C5-C6,128.0
C5-C6-C7,122.8
C6-C7-C8,120.1
C6-C7-C9,118.9
C8-C7-C9,121.0
C3-C10-C11,120.2
C3-C10-C16,120.8
C11-C10-C16,118.9
C10-C11-C12,120.6

-----

Computed proton affinities (gas phase, 298.15 K, ±0.4 kcal/mol)

CC(O)=C[SiH3]

ion formed: atom, proton affinity (kcal/mol)
CC([OH2+])=C[SiH3]: O, 180.4

CC(O)=C[Si](C)(C)C

CC([OH2+])=C[Si](C)(C)C: O, 188.5

CC(O)=Cc1cccs1

CC([OH2+])=Cc1cccs1: O, 184.5

CC=C(O)CCCO

CC=C(O)CCC[OH2+]: O, 207.9

CC=C(O)CN

CC=C(O)C[NH3+]: N, 219.9

CCC(O)=CBr

CCC([OH2+])=CBr: O, 176.5

-----

Computed acidities of CSc1ncccc1CO (gas phase, 298.15 K, machine-learned potential, ±0.02 eV)

ion formed       atom  deprotonation enthalpy (eV)
CSc1ncccc1C[O-]  O     15.802

Request:
Write out the material before this again, unchanged.

Reply:
# Bond lengths and angles, computed (gas phase, atoms numbered as in the SMILES, hydrogens last)

## C=C[C@@H](O/C=C\C(=C)C)C1CCC1

bond,length (Å)
C1=C2,1.331
C2-C3,1.501
C3-O4,1.423
O4-C5,1.358
C5=C6,1.341
C6-C7,1.460
C7=C8,1.343
C7-C9,1.502
C3-C10,1.516
C10-C11,1.545
C11-C12,1.545
C12-C13,1.546
C13-C10,1.546

angle,value (degrees)
C1-C2-C3,124.8
C2-C3-O4,111.9
C2-C3-C10,111.0
O4-C3-C10,107.4
C3-O4-C5,115.1
O4-C5-C6,124.1
C5-C6-C7,128.9
C6-C7-C8,119.1
C6-C7-C9,120.2
C8-C7-C9,120.7
C3-C10-C11,118.9
C3-C10-C13,118.5
C11-C10-C13,88.7
C10-C11-C12,88.2

## C=C[C@@H](O/C=C/C(=C)C)N(C)C

bond,length (Å)
C1=C2,1.330
C2-C3,1.506
C3-O4,1.450
O4-C5,1.351
C5=C6,1.344
C6-C7,1.460
C7=C8,1.342
C7-C9,1.501
C3-N10,1.424
N10-C11,1.457
N10-C12,1.454

angle,value (degrees)
C1-C2-C3,123.7
C2-C3-O4,109.0
C2-C3-N10,113.5
O4-C3-N10,109.7
C3-O4-C5,117.6
O4-C5-C6,128.1
C5-C6-C7,122.9
C6-C7-C8,120.1
C6-C7-C9,119.0
C8-C7-C9,121.0
C3-N10-C11,114.3
C3-N10-C12,112.3
C11-N10-C12,110.7

## C=C[C@@H](O/C=C\C(=C)C)N(C)C

bond,length (Å)
C1=C2,1.330
C2-C3,1.502
C3-O4,1.441
O4-C5,1.356
C5=C6,1.341
C6-C7,1.461
C7=C8,1.343
C7-C9,1.503
C3-N10,1.426
N10-C11,1.457
N10-C12,1.454

angle,value (degrees)
C1-C2-C3,124.7
C2-C3-O4,111.1
C2-C3-N10,111.8
O4-C3-N10,110.2
C3-O4-C5,115.4
O4-C5-C6,124.4
C5-C6-C7,128.8
C6-C7-C8,119.2
C6-C7-C9,120.1
C8-C7-C9,120.7
C3-N10-C11,113.9
C3-N10-C12,112.1
C11-N10-C12,111.0

## C=C[C@@H](O/C=C\C(=C)C)OC(F)(F)F

bond,length (Å)
C1=C2,1.329
C2-C3,1.488
C3-O4,1.384
O4-C5,1.374
C5=C6,1.336
C6-C7,1.461
C7=C8,1.342
C7-C9,1.502
C3-O10,1.451
O10-C11,1.338
C11-F12,1.338
C11-F13,1.343
C11-F14,1.318

angle,value (degrees)
C1-C2-C3,122.1
C2-C3-O4,108.5
C2-C3-O10,109.5
O4-C3-O10,107.0
C3-O4-C5,114.7
O4-C5-C6,123.7
C5-C6-C7,129.5
C6-C7-C8,118.5
C6-C7-C9,120.4
C8-C7-C9,121.1
C3-O10-C11,116.0
O10-C11-F12,112.8
O10-C11-F13,112.5
O10-C11-F14,108.6

## C=C[C@@H](O/C=C\C(=C)C)P(C)C

bond,length (Å)
C1=C2,1.332
C2-C3,1.497
C3-O4,1.423
O4-C5,1.362
C5=C6,1.341
C6-C7,1.460
C7=C8,1.343
C7-C9,1.502
C3-P10,1.863
P10-C11,1.833
P10-C12,1.834

angle,value (degrees)
C1-C2-C3,124.5
C2-C3-O4,112.4
C2-C3-P10,109.9
O4-C3-P10,110.4
C3-O4-C5,114.7
O4-C5-C6,124.2
C5-C6-C7,129.1
C6-C7-C8,119.1
C6-C7-C9,120.2
C8-C7-C9,120.7
C3-P10-C11,99.2
C3-P10-C12,98.7
C11-P10-C12,100.0

## C=C[C@@H](O/C=C/C(=C)C)c1ccc(C)cc1

bond,length (Å)
C1=C2,1.330
C2-C3,1.504
C3-O4,1.429
O4-C5,1.356
C5=C6,1.341
C6-C7,1.460
C7=C8,1.342
C7-C9,1.501
C3-C10,1.507
C10:C11,1.390
C11:C12,1.391
C12:C13,1.393
C13-C14,1.503
C13:C15,1.396
C15:C16,1.389
C16:C10,1.392

angle,value (degrees)
C1-C2-C3,125.3
C2-C3-O4,105.1
C2-C3-C10,113.7
O4-C3-C10,112.3
C3-O4-C5,117.4
O4-C5-C6,128.0
C5-C6-C7,122.8
C6-C7-C8,120.1
C6-C7-C9,118.9
C8-C7-C9,121.0
C3-C10-C11,120.2
C3-C10-C16,120.8
C11-C10-C16,118.9
C10-C11-C12,120.6

-----

Computed proton affinities (gas phase, 298.15 K, ±0.4 kcal/mol)

CC(O)=C[SiH3]

ion formed: atom, proton affinity (kcal/mol)
CC([OH2+])=C[SiH3]: O, 180.4

CC(O)=C[Si](C)(C)C

CC([OH2+])=C[Si](C)(C)C: O, 188.5

CC(O)=Cc1cccs1

CC([OH2+])=Cc1cccs1: O, 184.5

CC=C(O)CCCO

CC=C(O)CCC[OH2+]: O, 207.9

CC=C(O)CN

CC=C(O)C[NH3+]: N, 219.9

CCC(O)=CBr

CCC([OH2+])=CBr: O, 176.5

-----

Computed acidities of CSc1ncccc1CO (gas phase, 298.15 K, machine-learned potential, ±0.02 eV)

ion formed       atom  deprotonation enthalpy (eV)
CSc1ncccc1C[O-]  O     15.802

Champ, also known as Champy, is the name given to a mysterious creature that allegedly inhabits Lake Champlain, a 125-mile-long body of fresh water shared by New York, Vermont, and Quebec. Lake Champlain is one of the largest lakes in North America and has a maximum depth of 400 feet. It is home to many species of fish, birds, and mammals, but also to a more elusive and extraordinary inhabitant: Champ.
Champ is described as a large, serpent-like animal with a long neck and a horse-like head. Some witnesses have reported seeing humps, horns, teeth, scales, or fins on its body. Its color varies from dark brown to gray or green. Its size is estimated to range from 10 to 200 feet long, depending on the source.
History of the legend
The legend of Champ dates back to the indigenous peoples who lived around Lake Champlain before the arrival of European settlers. The Abenaki called the creature Gitaskog or Tatoskok, meaning “horned serpent” or “great snake”. They believed it was a powerful and sacred being that could control the weather and cause earthquakes. They also told stories of how Champ could transform into a human or an animal and how it was involved in various battles and romances.
The first recorded sighting of Champ by a European was in 1609 by Samuel de Champlain, the French explorer who gave his name to the lake. However, this claim is based on a fake quote published in Vermont Life magazine in 1970. In reality, Champlain never mentioned seeing a monster in his journals. He did describe seeing a large fish called Chaoufarou, which he identified as a gar pike.
The legend of Champ gained popularity in the 19th century, when newspapers began reporting sightings of a mysterious creature in the lake. In 1819, Captain Crum claimed he saw a monster that was 187 feet long with a head like a seahorse and eyes like peeled onions. In 1873, the New York Times published an article about Champ that sparked a wave of interest and curiosity. In 1887, P.T. Barnum offered a reward for the hide of Champ to add to his circus show.
Recent reports
Over the years, there have been over 300 reported sightings of Champ by various witnesses, including fishermen, tourists, scientists, and even presidents. Some of the most famous sightings include:
- The Mansi photograph: In 1977, Sandra Mansi took a photograph of what appeared to be a long neck and head emerging from the water near St. Albans Bay. The photograph was analyzed by experts and deemed authentic and unaltered. It is considered one of the best pieces of evidence for Champ’s existence.
- The Bodette video: In 2005, Dick Affolter and his stepson Pete Bodette captured a video of an unknown object moving under the water near Oakledge Park in Burlington. The video shows a dark shape with several humps that seems to propel itself with undulations. The video was also examined by experts and found to be genuine and unexplained.
- The Holmes video: In 2009, Eric Olsen and Katy Elizabeth recorded a video of what they claimed was Champ swimming near Button Bay State Park in Ferrisburgh. The video shows a long object with scales and ridges that moves slowly across the surface of the water. The video was featured on several TV shows and documentaries about lake monsters.
Cultural importance
Champ is more than just a legend; it is also a symbol of pride and identity for the people who live around Lake Champlain. Champ has inspired many artistic expressions, such as statues, paintings, murals, books, songs, movies, and comics. Champ is also the mascot of several sports teams, such as the Vermont Lake Monsters baseball team and the Plattsburgh State Cardinals hockey team.